As a sign it is taking cyber security more seriously Ontario has hired a former Canadian Security Intelligence Service (CSIS) assistant director of intelligence to be its first provincial security advisor.

Ray Boisvert, who has headed a security consulting company iSECIS for four years since leaving CSIS, was named to the post — which will make him an associate deputy minister in the Ministry of Community Safety and Correctional Services — by the government this morning. He begins his duties Jan.2
In his role he will provide advice and intelligence on areas of public safety and national security that fall within provincial responsibility, the government said in a statement. “He will support efforts to protect provincial assets from events that could affect services, networks and facilities that are critical to Ontario’s economy, public safety and security.” He will also engage with key partners on security-related matters.
Boisvert will report to the deputy minister of Community Safety and Correctional Services.
(a data listing from elsewhere)
+++
Weakest bonds, computed (isolated molecules, 298.15 K, ±2 kJ/mol)

molecule: weakest bond; bond dissociation enthalpy (kJ/mol)
- COC(=O)CC(=O)OOC(C)=O: O-O; 148
+++
(end of the data)
As a former intelligence operative Boisvert has been a popular interview for news media who doesn’t pull his punches.
-- a data listing --
~~~
# Tautomeric equilibria, computed (gas phase, 298.15 K, from a machine-learned potential, ±2 kJ/mol)

tautomer A	tautomer B	ΔH (A to B) (kJ/mol)	ΔG (A to B) (kJ/mol)
COC(=O)c1oc(N)cc1Cc1ccccc1	COC(=O)C1=C(Cc2ccccc2)CC(=N)O1	27.4	27.5
COC(=O)c1oc(N)cc1Cc1ccccc1	COC(O)=C1OC(=N)C=C1Cc1ccccc1	101.4	103.5
COC(=O)c1oc(N)cc1Cc1ccccc1	COC(=O)C1OC(=N)C=C1Cc1ccccc1	20.2	20.8
CC(=O)NCP(C)C	CC(O)=NCP(C)C	55.0	57.4
CC(=O)NCP(C)C	C=C(O)NCP(C)C	104.0	105.9
CSc1ccc(OC(C)=O)[nH]1	C=C(O)Oc1ccc(SC)[nH]1	113.5	115.8
O=C1CC([N+](=O)[O-])CCN1CO	O=[N+]([O-])C1C=C(O)N(CO)CC1	84.6	83.9
O=C1CC([N+](=O)[O-])CCN1CO	[O-][N+](O)=C1C=C(O)N(CO)CC1	107.8	106.4
O=C1CC([N+](=O)[O-])CCN1CO	O=C1CC(=[N+]([O-])O)CCN1CO	46.4	44.2
CC(=O)c1ccc(C(F)(F)F)nn1	C=C(O)c1ccc(C(F)(F)F)nn1	34.4	38.0
C=CCC(=NO)C1CCC1	C=CCC(N=O)C1CCC1	71.2	68.5
CCc1cc(OC(C)=O)cc(C2CC2)c1	C=C(O)Oc1cc(CC)cc(C2CC2)c1	101.6	103.9
CN(C)c1cccc(C(=O)CC#N)c1	CN(C)c1cccc(C(O)=CC#N)c1	13.8	14.6
O=C1CC(C(F)(F)F)CCN1Cl	OC1=CC(C(F)(F)F)CCN1Cl	72.3	73.6
CNc1ncc2c(n1)CCCCO2	CN=c1nc2c(c[nH]1)OCCCC2	78.8	77.7
CNc1ncc2c(n1)CCCCO2	CN=c1ncc2c([nH]1)CCCCO2	83.4	81.6
CNc1ncc2c(n1)CCCCO2	CN=C1NC=C2OCCCC=C2N1	114.7	112.9
CNc1ncc2c(n1)CCCCO2	CNC1=NC=C2OCCCC=C2N1	98.3	96.2
O=C(O)CCC(Cl)CCc1ccccc1	OC(O)=CCC(Cl)CCc1ccccc1	100.5	102.5

* * *

**Computed reaction enthalpies from bond strengths (isolated molecules, 298.15 K, bond dissociation enthalpies in kJ/mol, ±2 kJ/mol)**

C=C(C)CC(O)OC + C → C=C(C)CC(C)(O)OC + [H][H]; broken C-H in C=C(C)CC(O)OC 405.7, C-H in C 438.0; formed C-C in C=C(C)CC(C)(O)OC 372.8, H-H in [H][H] 435.4; ΔH 843.7 - 808.2 = 35.5 kJ/mol

CC#CCC(O)OC + CCl → CO + CC#CCC(Cl)OC; broken O-C in CC#CCC(O)OC 420.8, C-Cl in CCl 349.7; formed O-C in CO 384.1, C-Cl in CC#CCC(Cl)OC 354.6; ΔH 770.5 - 738.7 = 31.8 kJ/mol

CCC(C)(O)OC + S → CS + CCC(O)OC; broken C-C in CCC(C)(O)OC 369.7, S-H in S 380.5; formed C-S in CS 311.1, C-H in CCC(O)OC 404.4; ΔH 750.2 - 715.5 = 34.7 kJ/mol

COC(=O)C(C)(O)OC + O → OO + COC(=O)C(C)OC; broken O-C in COC(=O)C(C)(O)OC 380.7, O-H in O 496.4; formed O-O in OO 209.5, C-H in COC(=O)C(C)OC 362.8; ΔH 877.1 - 572.3 = 304.8 kJ/mol

* * *

Calculated electron affinities of radicals (gas phase, 298.15 K, ±0.02 eV):

| radical | anion | electron affinity (eV) |
| --- | --- | --- |
| CSc1ccnc(C([NH])=O)n1 | CSc1ccnc(C([NH-])=O)n1 | 2.971 |
~~~
-- end --
At a conference last year on the state of Canada’s critical infrastructure he warned that governments, utilities and financial institutions aren’t doing enough to defend critical infrastructure for online attacks. However, he did add that Ontario, New Brunswick and Alberta are ahead of the other provinces and territories.
In 2014 he told the annual SecTor security conference that “Western hegemony is under threat” from the wide range of nation-states, terrorists and criminals hacking their way into the public and private sectors — although he also said it isn’t hopeless.
“Stop trying to keep the bad guys on the outside at the perimeter,” he advised. “You’re just going to have to accept that a lot of them will get by all those defences.” Instead organizations should use behavioral analytics to analyze behavior on the internal network to detect suspicious activity.
“It’s easy for the non-tech people to tell CIO buy an appliance to make the network safe,” he said. But “proactive cyber defence is a combination of a lot of things. It’s about layers, keep on building and refurbishing, and its about going on the dark Web and finding out what others are saying about you.”
His appointment comes after the province was embarrassed in October by a distributed denial of service (DDoS) attack that caused the cancellation of an online literacy test for tens of thousands of Ontario students.
It also comes after a hacker claimed in November to have stolen customer, employee and vendor information from an aboriginal-owned and run casino resort. The provincial lottery and gaming corporation regulates casinos. The resort said none of the casino games were breached.
In addition a small Ontario hospital admitted in March its website could have been dispensing links to malware and ransomware due to an unpatched content management system.
Meanwhile the federal government is preparing to draft new cyber security policies and framework which could impact provinces. For example, Public Safety Canada is talking about creating a national cyber crime centre to co-ordinate online investigations which would include provincial and territorial participation, and about possibly helping the public and private sectors share threat intelligence. A separate public consultation, which ends Thursday, is asking — among other things — if local police forces should be given more power to get basic subscriber information from Internet service providers.